Wildland Fire Decision Support System WFDSS Data Manager Role Wildland Fire Management RD&A National Interagency Fire Center Boise, Idaho Wildland Fire Management RD&A National Interagency Fire Center Boise, Idaho
OBJECTIVES: Define Data Manger Role, Strategic Objectives, Management Requirements, Fire Management Units Create Fire Management Unit (FMU) Names and Codes Create Strategic Objectives from Land and Fire Management Plans Create Management Requirements from Land and Fire Management Plans
Data Manager: Enters and maintains the overarching strategic objectives / management requirements and fire management unit associations for individual agency units per land and fire management plans. Data Manager role would probably be assigned to the fire planner or the individual who contributed objectives to the fire management or land management plans.
Strategic Objective: These are broad statements, specified in land and resource management and fire management plans that identify changes in water, soil, air, or vegetation from the present to proposed conditions but can also describe an existing resource condition that should be maintained. Objectives deal with large areas over long time periods and project intended outcomes of management activities that contribute to the maintenance or achievement of desired conditions.
Management Requirement: Management Requirements are derived from land and resource management plan and fire management plan standards and guidelines information. They represent the recommended technical and scientific specifications for management activities and/or potential actions to help achieve objectives across broad areas in general terms. They provide the foundation, framework, and limitations/challenges for potential management activities. Management Requirements are not commitments or final implementation decisions. Example statement: Management of wildland and prescribed fire should avoid adding smoke into the Grand Canyon viewshed.
Fire Management Unit: NWCG Definition: A land management area definable by objectives, management constraints, topographic features, access, values to be protected, political boundaries, fuel types, major fire regime groups, etc. that set it apart from the characteristics of an adjacent FMU. The FMU may have dominant management objectives and pre-selected strategies assigned to accomplish these objectives.
Create FMU Codes
Data Management: FMU Codes 1 2
What follows is simulation data that someone left in the article.
'''
Relaxed crystal structures (computed, machine-learned potential, ±0.03 eV/atom)

### Sr3B2S6
Space group C2/c (No. 15), 44 atoms in the conventional cell
Cell: a = 10.141 Å, b = 6.584 Å, c = 15.349 Å, β = 102.24 °
Sr ×8 at 0.1628 0.5147 0.5867; neighbours 8 S at 3.00–3.15 Å
Sr ×4 at 0.0000 0.0210 0.7500; neighbours 8 S at 3.07–3.16 Å
B ×8 at 0.8612 0.6037 0.6353; neighbours 3 S at 1.81–1.84 Å
S ×8 at 0.9255 0.7996 0.5698; neighbours 1 B at 1.84 Å, 4 Sr at 3.02–3.15 Å
S ×8 at 0.7778 0.3051 0.2211; neighbours 1 B at 1.81 Å, 4 Sr at 3.00–3.16 Å
S ×8 at 0.8893 0.6599 0.1073; neighbours 1 B at 1.82 Å, 4 Sr at 3.07–3.11 Å
Volume 250.4 Å³ per formula unit, formation energy -1.638 eV/atom

### Rb2YInF6
Space group Fm-3m (No. 225), 40 atoms in the conventional cell
Cell: a = 9.433 Å
Rb ×8 at 0.7500 0.2500 0.2500; neighbours 12 F at 3.34 Å
Y ×4 at 0.0000 0.0000 0.0000; neighbours 6 F at 2.15 Å
In ×4 at 0.0000 0.5000 0.0000; neighbours 6 F at 2.57 Å
F ×24 at 0.7279 0.5000 0.0000; neighbours 1 Y at 2.15 Å, 1 In at 2.57 Å, 4 Rb at 3.34 Å
Volume 209.8 Å³ per formula unit, formation energy -3.228 eV/atom
Same arrangement of atoms: CsRb2GaBr6, Ba2CaBiO6, Cs2AgTaCl6, Sr2EuSbO6
'''
2 314
Create Strategic Objectives
Create Strategic Objectives:
2 3 1
2 1
Pasted in at this point: calculated results
'''
# Crystal structures (calculated, ±0.05 eV/atom)

### TbMnSi
Space group P4/nmm (No. 129), 6 atoms in the conventional cell
Cell: a = 3.944 Å, c = 7.118 Å
Tb ×2; neighbours 5 Si at 2.93–3.21 Å, 4 Mn at 3.11 Å, 8 Tb at 3.63–3.94 Å
Mn ×2; neighbours 4 Si at 2.48 Å, 4 Mn at 2.79 Å, 4 Tb at 3.11 Å
Si ×2; neighbours 4 Mn at 2.48 Å, 5 Tb at 2.93–3.21 Å
Volume 55.4 Å³ per formula unit, formation energy -0.616 eV/atom
Same arrangement of atoms: NaAlSi, KMgSb, KMgBi

### Fe3Te3ClO10
Space group P2_1/c (No. 14), 68 atoms in the conventional cell
Cell: a = 4.899 Å, b = 16.161 Å, c = 12.880 Å, β = 110.05 °
Fe ×4; neighbours 6 O at 1.93–2.12 Å
Fe ×4; neighbours 6 O at 1.96–2.06 Å
Fe ×4; neighbours 6 O at 1.97–2.10 Å
Te ×4; neighbours 3 O at 1.86–1.96 Å, 1 Cl at 2.85 Å
Te ×4; neighbours 3 O at 1.83–1.94 Å
Te ×4; neighbours 4 O at 1.82–2.39 Å, 1 Cl at 2.86 Å
Cl ×4; neighbours 2 Te at 2.85 Å
O ×4; neighbours 1 Te at 1.86 Å, 1 Fe at 1.98 Å
O ×4; neighbours 1 Te at 1.96 Å, 2 Fe at 1.98–2.01 Å
O ×4; neighbours 2 Te at 1.88–2.39 Å, 1 Fe at 1.97 Å
O ×4; neighbours 1 Te at 1.94 Å, 2 Fe at 2.01–2.12 Å
O ×4; neighbours 1 Te at 1.83 Å, 1 Fe at 1.95 Å
O ×4; neighbours 1 Te at 1.91 Å, 2 Fe at 2.02–2.10 Å
O ×4; neighbours 4 Fe at 1.96–2.08 Å
O ×4; neighbours 1 Te at 1.96 Å, 2 Fe at 2.03 Å
O ×4; neighbours 1 Te at 1.82 Å, 1 Fe at 1.93 Å
O ×4; neighbours 1 Te at 1.96 Å, 2 Fe at 1.97–2.09 Å
Volume 239.5 Å³ per formula unit, formation energy -1.372 eV/atom

### Pd2CdSn
Space group Imm2 (No. 44), 8 atoms in the conventional cell
Cell: a = 3.150 Å, b = 8.226 Å, c = 5.416 Å
Cd ×2; neighbours 6 Pd at 2.72–2.77 Å, 4 Sn at 3.08–3.19 Å, 2 Cd at 3.15 Å
Sn ×2; neighbours 6 Pd at 2.72–2.75 Å, 4 Cd at 3.08–3.19 Å, 2 Sn at 3.15 Å
Pd ×4; neighbours 3 Sn at 2.72–2.75 Å, 3 Cd at 2.72–2.77 Å, 6 Pd at 3.13–3.15 Å
Volume 70.2 Å³ per formula unit, formation energy -0.440 eV/atom

### ErCoGe2
Space group Cmcm (No. 63), 16 atoms in the conventional cell
Cell: a = 4.061 Å, b = 16.606 Å, c = 4.071 Å
Er ×4; neighbours 10 Ge at 3.07–3.27 Å, 5 Co at 3.09–3.50 Å, 6 Er at 4.06–4.20 Å
Co ×4; neighbours 5 Ge at 2.24–2.36 Å, 5 Er at 3.09–3.50 Å
Ge ×4; neighbours 1 Co at 2.24 Å, 2 Ge at 2.50 Å, 6 Er at 3.08–3.27 Å
Ge ×4; neighbours 4 Co at 2.35 Å, 4 Ge at 2.87 Å, 4 Er at 3.07–3.09 Å
Volume 68.6 Å³ per formula unit, formation energy -0.679 eV/atom

### CsNdZnTe3
Space group Cmcm (No. 63), 24 atoms in the conventional cell
Cell: a = 4.444 Å, b = 16.600 Å, c = 11.812 Å
Cs ×4; neighbours 8 Te at 3.78–4.17 Å, 2 Zn at 4.23 Å, 2 Cs at 4.44 Å, 6 Nd at 5.18–5.48 Å
Nd ×4; neighbours 6 Te at 3.11–3.13 Å, 4 Zn at 3.75 Å, 2 Nd at 4.44 Å, 6 Cs at 5.18–5.48 Å
Zn ×4; neighbours 4 Te at 2.65–2.77 Å, 4 Nd at 3.75 Å, 2 Cs at 4.23 Å
Te ×8; neighbours 1 Zn at 2.65 Å, 2 Nd at 3.13 Å, 3 Cs at 3.82–4.17 Å
Te ×4; neighbours 2 Zn at 2.77 Å, 2 Nd at 3.11 Å, 2 Cs at 3.78 Å
Volume 217.9 Å³ per formula unit, formation energy -1.318 eV/atom

### MnO2
Space group Cm (No. 8), 96 atoms in the conventional cell
Cell: a = 8.637 Å, b = 5.696 Å, c = 18.465 Å, β = 90.40 °
Mn ×4; neighbours 6 O at 1.79–1.98 Å, 2 Mn at 2.71–2.77 Å
Mn ×2; neighbours 6 O at 1.82–1.92 Å, 3 Mn at 2.58–2.79 Å
Mn ×2; neighbours 6 O at 1.87–1.93 Å
Mn ×4; neighbours 6 O at 1.86–1.92 Å, 1 Mn at 2.79 Å
Mn ×2; neighbours 6 O at 1.83–2.13 Å, 1 Mn at 2.58 Å
Mn ×2; neighbours 6 O at 1.87–1.91 Å
Mn ×4; neighbours 6 O at 1.86–1.91 Å
Mn ×2; neighbours 6 O at 1.87–1.93 Å
Mn ×4; neighbours 6 O at 1.79–1.96 Å, 1 Mn at 2.72 Å
Mn ×2; neighbours 6 O at 1.85–1.95 Å
'''
Create Management Requirements
Create Management Requirement: 1
2 3 1
Strategic Objective / Management Requirement:
Defined Data Manger Role, Strategic Objectives, Management Requirements, and Fire Management Units Created Fire Management Unit (FMU) Names and Codes Created Strategic Objectives from Land and Fire Management Plans Created Management Requirements from Land and Fire Management Plans